Probation and custody

Offenders sentenced to less than 12 months (short term detainee) are released from prison at the halfway point and are not on supervision. For example - someone sentenced to 6 months will be released after 3 months. An exception is that certain sexual offenders sentenced to less than 12 months will be subject to supervision by a probation officer; supervision will run from release to the three-quarter point of their sentence.

Those sentenced from 12 months up to but not including 4 years (short term detainee) are released half way through their sentence and subject to supervision by a probation officer until the three-quarter point. If an offender fails to co-operate with the conditions of supervision they can be summoned before the courts. The court may return them to custody. For example - someone sentenced to 2 years will be released after 1 year and supervised by a probation officer for 6 months. 

Those sentenced to 4 years or more (long term detainee) are considered for release at the half way point by the Parole Committee. If released they are subject to supervision by a probation officer until the three-quarter point of their sentence. Prisoners not granted parole are automatically released at the two thirds point and subject to supervision until the three-quarter point. If an offender fails to co-operate with the conditions of parole supervision they can be referred to the Parole Committee. The Parole Committee may recommend to the Minister of Home Affairs a return to custody. In an emergency situation, where there is an imminent risk to the public, the Department of Home Affairs may recall the offender immediately. In this event, the case will be referred to the Parole Committee as soon as practicable. The Parole Committee may recommend release or continued custody. For example - if an offender is sentenced to 4 years and not granted parole, they will be released after serving 32 months and supervised until 36 months. In these cases they are still under the parole system for recall and subject to the same conditions as for parole.

There are exceptions to the above. The courts are able to apply extended supervision periods for those offenders convicted of sexual, violence and arson offences (Criminal Justice Act 2001 section 38). Violent and arson offenders can have their licence extended by up to 5 years and sexual offenders can have it extended to 10 years. All cases subject to extended supervision periods are referred to the Parole Committee for consideration of recall should they not comply with their supervision requirements. In an emergency situation, where there is an imminent risk to the public, the Department of Home Affairs may recall them immediately.

In serious cases of murder, certain sexual, arson or violent offences the court can impose a life sentence. This is mandatory in the case of murder.  Life sentence prisoners have a tariff - the minimum amount they must serve before the can be considered for release. Life sentence prisoners may only be released when they are assessed as no longer presenting a risk to the public and after reaching their tariff date. A life sentence prisoner is released on life licence and can be supervised for the rest of their life, although the supervision requirement may be removed after a number of years. All life sentence prisoners are transferred to the United Kingdom prison system to serve the custodial part of their life sentence.

All supervision licences have a number of standard conditions as well as optional additional conditions designed to protect the public. For example, a sexual offender may be prevented from working with children or a drug user may have a condition that he or she be randomly drug tested.

All released prisoners are considered 'at risk' until their sentence expiry date. This means the court may return them to custody to complete their sentence in its entirety should they commit a further imprisonable offence. This is served as well as any other sentence passed for the re-offending.

Probation order

The courts can impose a probation order on an offender for a minimum of 6 months, up to a maximum of 3 years.

Probation officers work to pre-agreed national standards approved by the Department of Home Affairs, setting out the minimum levels of contact expected between an offender and the assigned probation officer.

There are 14 national standards in relation to the supervision of offenders and a separate 7 national standards specifically relating to community service orders. In addition there are a set of quality standards to which the service works.

The orders are designed to reduce the risk of re-offending. Each order is individually tailored to an offender and takes into consideration many factors including, drink or drug abuse, relationships, employment and their accommodation situation.

Many offenders are encouraged to undertake a schedule of work designed to address their offending behaviour. Such work include, but are not limited to, victim awareness, thinking skills, domestic violence, drink driving rehabilitation and drug and alchohol awareness.

Offenders who require assistance with issues such as addiction, debt, health, employment etc can be referred to other Government and third sector agencies.

Keep only the lines further on with "constants".

## Geometry, computed (gas phase, Å, at the energy minimum)

### COC(=O)N/C(=C\n1nnc(C(F)F)n1)n1ncnn1, C7H7F2N9O2

Rotational constants (GHz): 0.569, 0.189, 0.149

27
COC(=O)N/C(=C\n1nnc(C(F)F)n1)n1ncnn1
C -1.77 -2.62 -2.31
O -1.86 -2.17 -0.95
C -1.23 -1.02 -0.72
O -0.64 -0.36 -1.54
N -1.36 -0.69 0.62
C -0.85 0.47 1.14
C 0.34 1.04 0.93
N 1.38 0.42 0.23
N 1.58 -0.89 0.17
N 2.65 -1.07 -0.55
C 3.06 0.17 -0.91
C 4.26 0.46 -1.75
F 4.12 -0.12 -2.97
F 5.37 -0.07 -1.18
N 2.29 1.13 -0.44
N -1.75 1.13 2.02
N -1.45 2.22 2.72
C -2.57 2.42 3.38
N -3.51 1.49 3.12
N -2.97 0.67 2.25
H -0.73 -2.75 -2.59
H -2.24 -1.90 -2.97
H -2.30 -3.57 -2.33
H -2.08 -1.17 1.14
H 0.57 2.02 1.31
H 4.40 1.53 -1.88
H -2.71 3.24 4.06

### C=CCCOS(=O)(=O)c1ccccc1, C10H12O3S

Rotational constants (GHz): 0.718, 0.607, 0.428

26
C=CCCOS(=O)(=O)c1ccccc1
C 1.00 -2.10 -1.91
C 1.43 -0.90 -1.54
C 1.29 0.34 -2.37
C 0.47 1.40 -1.68
O -0.89 0.91 -1.60
S -1.76 1.42 -0.38
O -3.07 0.94 -0.65
O -1.50 2.80 -0.16
C -1.08 0.51 0.96
C -0.32 1.17 1.92
C 0.23 0.43 2.97
C 0.02 -0.94 3.04
C -0.75 -1.58 2.07
C -1.30 -0.86 1.02
H 1.12 -2.97 -1.27
H 0.51 -2.26 -2.86
H 1.90 -0.78 -0.57
H 2.28 0.77 -2.57
H 0.84 0.10 -3.34
H 0.85 1.60 -0.68
H 0.45 2.34 -2.24
H -0.18 2.24 1.85
H 0.81 0.93 3.73
H 0.44 -1.51 3.86
H -0.91 -2.65 2.13
H -1.90 -1.34 0.26

### CC(=O)Oc1ccc2ccc(C(C)C)cc2n1, C14H15NO2

Rotational constants (GHz): 1.293, 0.207, 0.192

32
CC(=O)Oc1ccc2ccc(C(C)C)cc2n1
C -2.20 4.74 3.12
C -1.87 4.02 1.85
O -2.46 4.11 0.81
O -0.80 3.20 2.04
C -0.38 2.43 0.97
C 0.09 3.07 -0.20
C 0.57 2.28 -1.20
C 0.57 0.87 -1.03
C 1.05 -0.02 -2.02
C 1.03 -1.38 -1.79
C 0.53 -1.91 -0.58
C 0.52 -3.40 -0.35
C 1.94 -3.97 -0.33
C -0.33 -4.12 -1.40
C 0.06 -1.05 0.38
C 0.07 0.35 0.18
N -0.41 1.15 1.18
H -2.51 4.01 3.87
H -3.00 5.45 2.94
H -1.32 5.25 3.50
H 0.06 4.15 -0.27
H 0.95 2.71 -2.12
H 1.44 0.37 -2.95
H 1.40 -2.05 -2.56
H 0.06 -3.57 0.62
H 2.43 -3.82 -1.29
H 1.92 -5.04 -0.12
H 2.54 -3.48 0.44
H -1.35 -3.74 -1.42
H 0.10 -4.00 -2.40
H -0.37 -5.19 -1.19
H -0.33 -1.42 1.32

### CS(=O)(=O)[SiH2]OCC=O, C3H8O4SSi

Rotational constants (GHz): 1.938, 0.990, 0.868

17
CS(=O)(=O)[SiH2]OCC=O
C 0.36 1.90 1.38
S -0.24 1.53 -0.25
O 0.90 1.14 -1.05
O -1.03 2.67 -0.66
Si -1.57 -0.24 -0.14
O -0.95 -1.43 -1.06
C 0.37 -1.87 -1.21
C 1.18 -1.73 0.04
O 0.74 -1.20 1.03
H -0.48 2.15 2.02
H 1.01 2.76 1.25
H 0.91 1.04 1.76
H -1.87 -0.54 1.26
H -2.78 0.19 -0.86
H 0.88 -1.31 -2.00
H 0.36 -2.93 -1.50
H 2.21 -2.12 0.00

### Fc1cc(Nc2cccc3ccoc23)cc2ncccc12, C17H11FN2O

Rotational constants (GHz): 0.747, 0.154, 0.134

32
Fc1cc(Nc2cccc3ccoc23)cc2ncccc12
F -0.97 -3.58 2.80
C -0.37 -2.64 2.06
C -1.12 -1.66 1.50
C -0.48 -0.66 0.71
N -1.32 0.31 0.17
C -0.94 1.45 -0.55
C 0.16 2.25 -0.26
C 0.43 3.40 -1.01
C -0.38 3.81 -2.05
C -1.51 3.04 -2.34
C -2.60 3.09 -3.29
C -3.37 2.02 -3.03
O -2.89 1.26 -2.00
C -1.75 1.89 -1.59
C 0.88 -0.70 0.52
C 1.65 -1.72 1.12
N 3.00 -1.72 0.90
C 3.71 -2.67 1.45
C 3.18 -3.71 2.25
C 1.83 -3.73 2.48
C 1.03 -2.72 1.91
H -2.18 -1.63 1.67
H -2.26 0.01 -0.00
H 0.81 1.99 0.56
H 1.30 3.99 -0.75
H -0.16 4.71 -2.62
H -2.77 3.84 -4.05
H -4.28 1.66 -3.48
H 1.40 0.02 -0.10
H 4.77 -2.64 1.25
H 3.84 -4.46 2.67
H 1.37 -4.50 3.09

### CC(C)[C@@]1(CN)CNC[C@@H](C)C1, C10H22N2

Rotational constants (GHz): 1.259, 0.668, 0.624

34
CC(C)[C@@]1(CN)CNC[C@@H](C)C1
C -0.16 -2.61 0.69
C 0.91 -1.60 0.26
C 1.82 -2.28 -0.76
C 0.34 -0.24 -0.22
C 1.49 0.64 -0.74
N 2.52 0.87 0.27
C -0.69 -0.42 -1.35
N -1.39 0.79 -1.75
C -2.04 1.44 -0.61
C -1.10 1.74 0.56

Rotational constants (GHz): 0.569, 0.189, 0.149
Rotational constants (GHz): 0.718, 0.607, 0.428
Rotational constants (GHz): 1.293, 0.207, 0.192
Rotational constants (GHz): 1.938, 0.990, 0.868
Rotational constants (GHz): 0.747, 0.154, 0.134
Rotational constants (GHz): 1.259, 0.668, 0.624